Making the Scene
By Scott Cohen

For the past 25 years, “garden artisan” Scott Cohen has embraced the challenge of creating beautiful outdoor spaces for mostly upscale residential clients. Starting out his career as a plant expert, over the years Cohen has steadily expanded his repertoire to encompass nearly all of the major elements found in today’s custom exterior settings, a pursuit he explains opens doors, stimulates the mind and most importantly leads to satisfied clients.
Pasted in at this point: numbers from a calculation
Relaxed crystal structure (computed, machine-learned potential, ±1.2 kcal/mol per atom)

SrMg2
Space group P-3m1 (No. 164), 6 atoms in the conventional cell
Cell: a = 3.804 Å, c = 16.101 Å
Sr ×2 at 0.3333 0.6667 0.1111; neighbours 3 Mg at 3.60 Å, 9 Sr at 3.80–4.20 Å
Mg ×2 at 0.3333 0.6667 0.4300; neighbours 6 Mg at 3.15–3.17 Å
Mg ×2 at 0.6667 0.3333 0.2881; neighbours 3 Mg at 3.17 Å, 3 Sr at 3.60 Å
Volume 100.9 Å³ per formula unit, formation energy 13 kcal/mol


Polymorphs of Sc2MnGe (calculated, from a machine-learned potential, ±0.6 kcal/mol)

A) Fm-3m, 72.8 Å³ per formula unit, energy above the lowest 0.0 kcal/mol
   Sc: 4 Ge at 2.87 Å, 4 Mn at 2.87 Å, 6 Sc at 3.31 Å
   Mn: 8 Sc at 2.87 Å, 6 Ge at 3.31 Å
   Ge: 8 Sc at 2.87 Å, 6 Mn at 3.31 Å

B) F-43m, 66.6 Å³ per formula unit, energy above the lowest 14.6 kcal/mol
   Sc: 4 Ge at 2.79 Å, 4 Sc at 2.79 Å, 6 Mn at 3.22 Å
   Sc: 4 Mn at 2.79 Å, 4 Sc at 2.79 Å, 6 Ge at 3.22 Å
   Mn: 10 Sc at 2.79–3.22 Å, 4 Ge at 2.79 Å
   Ge: 10 Sc at 2.79–3.22 Å, 4 Mn at 2.79 Å


# Relaxed crystal structures (calculated, ±3 kJ/mol per atom)

TbZrO14
Space group P1 (No. 1), 32 atoms in the conventional cell
Cell: a = 7.164 Å, b = 7.477 Å, c = 9.063 Å, α = 100.96 °, β = 102.55 °, γ = 117.71 °
Tb ×1 at 0.1157 0.8611 0.1211; neighbours 13 O at 2.24–3.19 Å
Tb ×1 at 0.5966 0.2399 0.7104; neighbours 10 O at 2.28–3.24 Å
Zr ×1 at 0.7857 0.3812 0.2766; neighbours 11 O at 2.10–2.93 Å
Zr ×1 at 0.6011 0.8492 0.3399; neighbours 11 O at 2.11–2.96 Å
O ×1 at 0.2723 0.1386 0.4684; neighbours 1 O at 1.34 Å, 2 Tb at 2.51–3.05 Å
O ×1 at 0.7154 0.2617 0.9829; neighbours 1 O at 1.32 Å, 1 Tb at 2.38 Å, 1 Zr at 2.50 Å
O ×1 at 0.0776 0.9941 0.9074; neighbours 1 O at 1.33 Å, 1 Tb at 2.36 Å
O ×1 at 0.7951 0.5779 0.9005; neighbours 1 O at 1.36 Å, 2 Tb at 2.31–2.37 Å
O ×1 at 0.2746 0.1516 0.7646; neighbours 1 O at 1.35 Å, 1 Tb at 2.28 Å
O ×1 at 0.7316 0.4308 0.5333; neighbours 1 O at 1.40 Å, 1 Tb at 2.41 Å, 1 Zr at 2.43 Å
O ×1 at 0.2943 0.2909 0.4033; neighbours 2 O at 1.29–1.34 Å, 1 Tb at 3.18 Å
O ×1 at 0.9604 0.5489 0.8724; neighbours 1 O at 1.36 Å, 2 Tb at 2.39–2.50 Å
O ×1 at 0.5892 0.5288 0.2822; neighbours 1 O at 1.45 Å, 2 Zr at 2.16–2.31 Å
O ×1 at 0.8782 0.2779 0.9296; neighbours 1 O at 1.32 Å, 1 Tb at 2.37 Å
O ×1 at 0.4868 0.0711 0.1318; neighbours 1 O at 1.49 Å, 2 Zr at 2.17–2.96 Å, 1 Tb at 2.34 Å
O ×1 at 0.0104 0.3366 0.4327; neighbours 1 O at 1.38 Å, 1 Zr at 2.10 Å
O ×1 at 0.4319 0.7780 0.8368; neighbours 1 O at 1.21 Å
O ×1 at 0.7738 0.7889 0.1822; neighbours 1 O at 1.46 Å, 1 Zr at 2.20 Å, 1 Tb at 2.46 Å
O ×1 at 0.0100 0.6979 0.5035; neighbours 1 O at 1.30 Å, 1 Zr at 2.36 Å
O ×1 at 0.4748 0.7267 0.5203; neighbours 1 O at 1.32 Å, 1 Zr at 2.18 Å
O ×1 at 0.2602 0.6479 0.1896; neighbours 1 O at 1.45 Å, 1 Zr at 2.11 Å, 1 Tb at 2.37 Å
O ×1 at 0.0713 0.6152 0.2409; neighbours 1 O at 1.45 Å, 1 Zr at 2.13 Å, 1 Tb at 2.24 Å
O ×1 at 0.5052 0.0819 0.3002; neighbours 1 O at 1.49 Å, 2 Zr at 2.21–2.30 Å, 1 Tb at 2.42 Å
O ×1 at 0.8182 0.9311 0.5780; neighbours 1 O at 1.33 Å, 1 Zr at 2.15 Å
O ×1 at 0.3562 0.5874 0.7924; neighbours 1 O at 1.21 Å
O ×1 at 0.7974 0.0975 0.5727; neighbours 1 O at 1.33 Å, 1 Zr at 2.16 Å, 1 Tb at 2.54 Å
O ×1 at 0.6362 0.5566 0.1371; neighbours 2 O at 1.45 Å, 2 Zr at 2.41–2.72 Å, 1 Tb at 3.17 Å
O ×1 at 0.4332 0.8811 0.5167; neighbours 1 O at 1.32 Å, 1 Zr at 2.24 Å, 1 Tb at 2.46 Å
O ×1 at 0.8815 0.1523 0.3006; neighbours 1 O at 1.38 Å, 2 Zr at 2.15–2.38 Å
Last year at the World of Concrete show in Las Vegas, I was presenting a seminar on fire features when a gentleman in the audience raised his hand and asked me, “What are you? Are you a pool contractor, a landscaper, a mason, a designer, or what?”
Seemed a straightforward enough question, but I was surprisingly caught off guard and wasn’t quite sure how to answer. Truth is, I explained, I’m a little bit of all those things (and for the purpose of that particular class, I was a guy who knew a thing or two about using fire as a design element.)
Afterwards, the exchange made me think of the old phrase, “jack of all trades; master of none” and it suddenly struck me that I don’t buy into that at all. Instead, I believe if you work at it, you can become highly proficient across a spectrum of skills. Certainly there’s nothing at all wrong with specialization, but who said that you couldn’t be good at several things? Why not strive to be a Renaissance man if that’s what you want?
In fact, I believe it is entirely possible to be what I call a “jack of all trades; master of design!”
Okay, I admit that’s a bold position, so let’s back things up a bit. When you look at the pool and spa industry, everyone working in the trade had to come from somewhere. Perhaps it was the family’s business, or a background in general contracting, or a specialty in masonry, or pool and spa service, or landscape design, or formal architecture. The roads that lead to the backyard are as diverse as the people who travel them.
And what do we call ourselves? Pool guys, watershapers, landscape designers, builders, or environmental artists? To varying degrees, they all roughly mean the same thing; someone who is in the business of creating exterior spaces that generate beauty, pleasure, recreation, gathering places, tranquility, excitement and pride of ownership.
For my part, I like to use the term “garden artisan,” admittedly a somewhat esoteric term, but it works for me in that it literally and figuratively stems entirely from the nature of my own background, which began with plants.
My company, The Green Scene, originally my family’s business, focused mainly on providing fertilizing and weed control for lawns, a product of the post-World War II suburban sprawl that overtook places like southern California. As a kid I would ride my bike to work after school and spend afternoons answering questions over the phone about plants and lawns. Later when I could drive, I bought a pick-up and a lawnmower and worked part time cutting grass and eventually cleaning a few pools. For a kid working part time, I made some darn good money and generally had a great time.
After high school my next big step up came when I landed a job managing the garden department at a local Target store. I learned a great deal more about the taxonomy of plants and how to manage a retail operation. Turned out I was good at it and was quickly promoted to regional manager overseeing 13 stores. I wore a three-piece suit and at age 19 was the youngest executive in the then powerhouse Dayton Hudson Corporation.
At 21, I took that experience back to the family business, this time managing the landscape division. As far back as I can remember I had always loved drawing and playing with Lego blocks, Lincoln Logs or Erector Sets and to this day, design work is the part of the business that I love the most. As a young adult, I wanted to know more about design and art and so whilst I was running the landscape operation and learning about all aspects of the garden, I decided to study ceramics and fine arts at a local college.
To sum it up, in my case, education came mostly by way of applied learning with a good dose of formal training and management experience. More than anything else, however, it was my constant desire to make things that has driven me to create scenes of beauty and luxury for our clients. In many ways, it’s not that different than when I was playing with Legos, except now the blocks are much bigger.

In defining the work of the “Garden Artisan” I tell people I will design and build anything and everything in the backyard from the plantings to the decks to fire features. As for water, swimming pools, spas, ponds, fountains and all things aquatic are a major part of that work, but only a part. The same can be said of hardscape, overhead structures, outbuildings, entertainment areas and outdoor kitchens. It all depends on the client, the setting and the budget.
Indeed, each client is different, every property is different and as the design professional its up to me to give the client what they want while at the same time using my background to create garden spaces that are functional and stylistically appropriate for the setting.
Doing so means understanding principles of flow, symmetry, asymmetry, balance, texture, color and style. I look at the backyard as the blank canvas and the work as a form of sculpture. The space, which I refer to as a “garden,” is the art form itself. And when you stop and think about it, gardens can be quite amazing because they are spaces where human experience unfolds. As such the design decisions we make have a major influence on the type of experiences people have.
Hitting that high mark means adapting to the situation at hand. Some lots are on hillsides with expansive views, others shrouded in shade with no views. Some provide ample space to create destinations within the garden and room to wonder, others are very small and you have to make things work in close proximity.
In the same sense, clients are all different. Some have generous budgets where money isn’t a huge concern, while others are on tight shoestrings. Some clients have definite ideas about what they want, while others leave it entirely up to you to decide. Sometimes a husband and wife don’t entirely agree on their priorities and it’s up to you to play psychologist and finesse the situation so everyone winds up happy.
-- calculated results --
~~~
Relaxed crystal structures (computed, ±3 kJ/mol per atom)

### CoI2O6
Space group P2_1/c (No. 14), 36 atoms in the conventional cell
Cell: a = 6.659 Å, b = 10.669 Å, c = 7.814 Å, β = 108.96 °
Co ×4 at 0.1553 0.9025 0.4541; neighbours 6 O at 2.05–2.12 Å
I ×4 at 0.3562 0.2013 0.6415; neighbours 3 O at 1.78–1.83 Å
I ×4 at 0.8013 0.0742 0.0888; neighbours 3 O at 1.81 Å
O ×4 at 0.1493 0.0921 0.5155; neighbours 1 I at 1.83 Å, 2 Co at 2.08–2.12 Å
O ×4 at 0.3104 0.8860 0.7344; neighbours 1 I at 1.82 Å, 1 Co at 2.10 Å
O ×4 at 0.4252 0.6169 0.8854; neighbours 1 I at 1.78 Å, 1 Co at 2.05 Å
O ×4 at 0.3875 0.1550 0.8723; neighbours 1 I at 1.82 Å
O ×4 at 0.0575 0.7195 0.4083; neighbours 1 I at 1.81 Å, 1 Co at 2.05 Å
O ×4 at 0.9708 0.4745 0.3089; neighbours 1 I at 1.81 Å, 1 Co at 2.10 Å
Volume 131.2 Å³ per formula unit, formation energy -494 kJ/mol

### CoI2O8
Space group P-1 (No. 2), 22 atoms in the conventional cell
Cell: a = 4.712 Å, b = 6.624 Å, c = 9.850 Å, α = 81.79 °, β = 86.81 °, γ = 89.70 °
Co ×1 at 0.0000 0.0000 0.0000; neighbours 6 O at 1.72–1.91 Å
Co ×1 at 0.0000 0.0000 0.5000; neighbours 6 O at 1.70–1.92 Å
I ×2 at 0.6252 0.2309 0.7379; neighbours 3 O at 1.77–1.88 Å
I ×2 at 0.0821 0.6971 0.7759; neighbours 3 O at 1.78–1.85 Å
O ×2 at 0.8628 0.2289 0.8812; neighbours 1 I at 1.85 Å, 1 Co at 1.91 Å
O ×2 at 0.7623 0.0005 0.6644; neighbours 1 I at 1.88 Å, 1 Co at 1.92 Å
O ×2 at 0.8181 0.4296 0.6330; neighbours 1 I at 1.77 Å
O ×2 at 0.2751 0.1585 0.0238; neighbours 1 Co at 1.72 Å
O ×2 at 0.2198 0.9175 0.8494; neighbours 1 I at 1.85 Å, 1 Co at 1.90 Å
O ×2 at 0.2169 0.7894 0.5992; neighbours 1 I at 1.84 Å, 1 Co at 1.91 Å
O ×2 at 0.3702 0.5298 0.8200; neighbours 1 I at 1.78 Å
O ×2 at 0.2248 0.1766 0.5453; neighbours 1 Co at 1.70 Å
Volume 151.9 Å³ per formula unit, formation energy -165 kJ/mol

### CoI2O6
Space group P3 (No. 143), 36 atoms in the conventional cell
Cell: a = 11.026 Å, c = 4.893 Å
Co ×3 at 0.0039 0.5092 0.0671; neighbours 6 O at 2.06–2.13 Å
Co ×1 at 0.0000 0.0000 0.5700; neighbours 6 O at 2.09 Å
I ×3 at 0.1657 0.8471 0.0021; neighbours 3 O at 1.81 Å
I ×1 at 0.3333 0.6667 0.4720; neighbours 3 O at 1.81 Å
I ×3 at 0.3459 0.1679 0.4922; neighbours 3 O at 1.81 Å
I ×1 at 0.6667 0.3333 0.0090; neighbours 3 O at 1.82 Å
O ×3 at 0.1460 0.9695 0.7846; neighbours 1 I at 1.81 Å, 1 Co at 2.09 Å
O ×3 at 0.0438 0.6843 0.8339; neighbours 1 I at 1.81 Å, 1 Co at 2.09 Å
O ×3 at 0.1814 0.6531 0.3002; neighbours 1 I at 1.81 Å, 1 Co at 2.13 Å
O ×3 at 0.3260 0.8701 0.8493; neighbours 1 I at 1.82 Å, 1 Co at 2.06 Å
O ×3 at 0.1794 0.1279 0.3407; neighbours 1 I at 1.82 Å, 1 Co at 2.09 Å
O ×3 at 0.4588 0.3202 0.2888; neighbours 1 I at 1.81 Å, 1 Co at 2.08 Å
O ×3 at 0.3709 0.0414 0.3018; neighbours 1 I at 1.81 Å, 1 Co at 2.12 Å
O ×3 at 0.6161 0.4446 0.8254; neighbours 1 I at 1.82 Å, 1 Co at 2.09 Å
Volume 128.8 Å³ per formula unit, formation energy -511 kJ/mol
~~~
Back to the piece.
In many ways, what we do is one of the most exciting jobs in the world in the way we get to play with ideas and spend other people’s money being creative. The key to all of it is being able to expand your mind and grow your skills sets so that you come prepared with a range of options that you know can be competently executed each and every time.
Certainly, all of that is very high-minded and philosophical, but the point of this discussion is that taking on the entire scene as a composition has significant and practical ramifications from an operations and business standpoint, as well stoking our creative fires.
In fact, breaking it down to the most basic level, I’d say the fact that our firm can do so many things is one of the main reasons we’ve survived during the recession. Like just about everyone else in this business, these stubborn economic doldrums have hit our firm pretty hard. Because we work for a mostly affluent clientele and also because we design entire garden spaces, we’ve been pretty nimble in the way we’ve been able to adapt.
For starters, we’ve learned to work consistently with smaller budgets. Even people who still have money are far more likely to be conservative in how they spend it. On top of that, many of our clients are not interested in being nearly as showy as they once were when property values were skyrocketing.
In many cases, this has translated to a different approach to the overall process. These days it’s common for us to design an entire backyard with a variety of features including pools and spas and all of aforementioned elements, but then have the client choose to implement an element or two as a first step, with the idea that the rest of the garden will be built in subsequent phases. In other words, we might design a half-million dollar backyard, but start out building only the outdoor kitchen, or a deck, or a shade structure, leaving the vast majority of the work for later.
Of course, we’d always like to see the entire project go in at once, but given that’s not in the cards for many clients, this piecemeal approach has kept us in the game and hopefully seeded the future with work down the line. Time will tell how well that strategy works, but I can see already that by establishing an expectation for an on-going relationship with the client, we stand a good chance of being first in line when their budgets open up.
Obviously, if you only offer pools or other water features, then you’re not going to have that kind of flexibility.
As of now, of all the things we offer outdoor kitchens have become the most popular backyard amenity. No more than 10 years ago, elaborate outdoor kitchens were relatively unusual, but now they represent the greatest area of growth for our company to the point where almost every project has one and oftentimes, it’s what clients choose to build before anything else. In fact, I’ve found that outdoor kitchens are the features that men and women agree on the most.
In many situations, these kitchen areas have almost all of the appliances found indoors and clients often relate that when it comes to entertaining, the outdoor kitchen is the hub of the social scene. I’ve personally grown to love designing outdoor kitchens precisely because of the enjoyment and functionality the deliver. They’re great when built as part of a comprehensive project and they serve as a wonderful anchor for those clients who need or want to do things piecemeal.

In my case, it’s interesting to note (and I have to confess) that I didn’t start out thinking that I’d wind up providing anything and everything in exterior environments. Truth is, my clients basically forced me in this direction.
Being one who always appreciates a challenge, I embraced the expanding nature of the work, and from a business standpoint I more than welcomed the opportunity to make more money by providing broadening sets of options. I also came to appreciate the economies of scale and efficiencies that come with multi-faceted work.
For example, if an outdoor landscape lighting system is part of a project, it’s easy to install the cable runs, conduits, junction boxes and other necessary hardware before you put down hardscape, lawn or other softscape. There’s nothing to it. On the other hand, coming back later on and adding a lighting system to an existing garden where those components haven’t been pre-installed can be significantly more expensive.
The benefits of the comprehensive approach stretch from the most artistic of considerations to the grittiest. There’s simply no downside to working this way.
But here’s where things also get tricky, as well. It’s one thing to want to do it all, it’s quite another to be able to do so. And as cliché as it sounds sometimes, it’s all about education. You have to invest in your base of knowledge before any of this is possible.
These days there’s a tremendous amount of discussion about the nature of trade education verses formal education, practical experience verses book learning and I’m not going to parse those issues here. To my mind, most educational outlets are valuable; if you approach the process with a determination to learn you’ll find something useful in almost any setting, be it a university classroom, trade show seminar, books and digital media, online coursework or some other type of specialized educational program.
Even with some education in a given area there remains the question of how to actually get started in the field. One of the very best ways to expand your abilities is to work with proven, experienced professionals. Although at this stage, our firm does most of our work in house, I’m a big advocate of collaboration between people of complimentary skill sets.
Pasted in at this point: a data listing
/*
## Relaxed crystal structures (calculated, ±1.5 kcal/mol per atom)

### Na2Mg4Zr4SiS11O48
Space group P1 (No. 1), 210 atoms in the conventional cell
Cell: a = 8.719 Å, b = 15.104 Å, c = 22.169 Å, α = 89.95 °, β = 89.83 °, γ = 89.99 °
Na: neighbours 5 to 6 O at 2.20–2.67 Å
Mg: neighbours 6 O at 1.92–2.14 Å
Zr: neighbours 6 O at 1.86–2.22 Å
Si: neighbours 4 O at 1.56–1.68 Å
S: neighbours 4 O at 1.43–1.53 Å
O: neighbours 0 to 1 S at 1.43–1.53 Å, 0 to 1 Mg at 1.92–2.14 Å, 0 to 1 Zr at 1.86–2.22 Å, 0 to 1 Si at 1.56–1.68 Å, 0 to 1 Na at 2.20–2.67 Å
Volume 973.2 Å³ per formula unit, formation energy -3688 kcal/mol

### BiSe
Space group P-1 (No. 2), 4 atoms in the conventional cell
Cell: a = 4.161 Å, b = 4.257 Å, c = 18.190 Å, α = 92.61 °, β = 92.46 °, γ = 90.00 °
Bi ×2 at 0.7334 0.7330 0.4126; neighbours 5 Se at 2.93–2.99 Å
Se ×2 at 0.2359 0.2356 0.4261; neighbours 5 Bi at 2.93–2.99 Å
Volume 160.8 Å³ per formula unit, formation energy 1 kcal/mol

### Pd3Bi2S2
Space group C2/m (No. 12), 28 atoms in the conventional cell
Cell: a = 11.654 Å, b = 8.309 Å, c = 8.264 Å, β = 134.63 °
Bi ×4 at 0.2476 0.5000 0.7383; neighbours 6 Pd at 2.71–2.92 Å
Bi ×4 at 0.2659 0.5000 0.2711; neighbours 1 Pd at 2.86 Å, 2 S at 3.27 Å
Pd ×4 at 0.7500 0.2500 0.5000; neighbours 2 S at 2.34 Å, 2 Bi at 2.88 Å
Pd ×4 at 0.4720 0.5000 0.1984; neighbours 2 S at 2.33 Å, 3 Bi at 2.71–2.92 Å
Pd ×4 at 0.0000 0.2720 0.5000; neighbours 2 S at 2.34 Å, 2 Bi at 2.79 Å
S ×8 at 0.9714 0.2804 0.1905; neighbours 3 Pd at 2.33 Å, 1 Bi at 3.27 Å
Volume 142.4 Å³ per formula unit, formation energy -60 kcal/mol

### Cu3Se2
Space group P-42_1m (No. 113), 10 atoms in the conventional cell
Cell: a = 6.333 Å, c = 4.289 Å
Cu ×2 at 0.5000 0.5000 0.0000; neighbours 4 Se at 2.51 Å
Cu ×4 at 0.1452 0.6452 0.7573; neighbours 4 Se at 2.40–2.44 Å
Se ×4 at 0.2703 0.7703 0.2632; neighbours 6 Cu at 2.40–2.51 Å
Volume 86.0 Å³ per formula unit, formation energy -28 kcal/mol

### AuS2
Space group P1 (No. 1), 6 atoms in the conventional cell
Cell: a = 4.285 Å, b = 5.481 Å, c = 6.285 Å, α = 105.39 °, β = 106.92 °, γ = 105.39 °
Au ×1 at 0.8843 0.1967 0.9687; neighbours 3 S at 2.29–2.88 Å
Au ×1 at 0.4668 0.4298 0.3528; neighbours 3 S at 2.32–2.40 Å
S ×1 at 0.5834 0.0498 0.1872; neighbours 2 Au at 2.29–2.32 Å
S ×1 at 0.2260 0.3717 0.7766; neighbours 1 S at 2.04 Å, 1 Au at 2.33 Å
S ×1 at 0.3224 0.8093 0.5252; neighbours 1 S at 2.07 Å, 2 Au at 2.40–2.88 Å
S ×1 at 0.0170 0.6426 0.6895; neighbours 2 S at 2.04–2.07 Å, 1 Au at 2.39 Å
Volume 63.2 Å³ per formula unit, formation energy 17 kcal/mol

### RbUH8P2O11
Space group P2_1/c (No. 14), 92 atoms in the conventional cell
Cell: a = 8.573 Å, b = 10.135 Å, c = 13.499 Å, β = 113.10 °
Rb ×4 at 0.2854 0.5509 0.1794; neighbours 10 O at 2.87–3.23 Å
U ×4 at 0.0481 0.6968 0.3509; neighbours 7 O at 1.78–2.45 Å
P ×4 at 0.0512 0.8674 0.1148; neighbours 1 H at 1.39 Å, 3 O at 1.52–1.53 Å
P ×4 at 0.7575 0.5218 0.1095; neighbours 1 H at 1.39 Å, 3 O at 1.50–1.58 Å
H ×4 at 0.5321 0.8081 0.1295; neighbours 1 O at 0.98 Å
H ×4 at 0.4476 0.7393 0.0201; neighbours 1 O at 0.97 Å
H ×4 at 0.5463 0.7560 0.3080; neighbours 1 O at 0.98 Å
H ×4 at 0.3758 0.8272 0.2505; neighbours 1 O at 0.97 Å
H ×4 at 0.5857 0.6177 0.4522; neighbours 1 O at 0.97 Å
H ×4 at 0.6995 0.5674 0.3938; neighbours 1 O at 0.97 Å
H ×4 at 0.8768 0.8568 0.0854; neighbours 1 P at 1.39 Å
H ×4 at 0.6463 0.5237 0.1613; neighbours 1 P at 1.39 Å
O ×4 at 0.8657 0.7995 0.3174; neighbours 1 U at 1.78 Å, 1 Rb at 2.87 Å
*/
Back to the page.
It’s really simple commonsense. Consider that in-ground concrete pools require appropriate structural plans based on the soils conditions. Yet, most of us who design and build pools and are not structural engineers. Instead we collaborate with professionals who understand geology and how to engineer concrete structures.
Moving away from the pool you find the same principle in play with almost every aspect of an outdoor environment. If you’re not a lighting specialist, then establish a working relationship with one, or a carpenter who understands the joinery necessary to build pavilions, pergolas, arbors and other overhead structures. If you’re a pool builder and want to move into the world of plants, why not study the plant kingdom while at the same time working with an experienced landscape designer?
Whether it’s a particular type of designer such as a landscape architect or a subcontractor such as a tile specialist, it’s always critical to choose wisely based on experience and reputation. It’s also equally important to gain a working knowledge of those areas so that you can speak the language and effectively use those elements in design work. After all, it is basically impossible, or at least foolhardy to design something you don’t know how to build or install.
Working in a team setting does require a skill all of its own and if you seek to expand what you offer clients by way of strategic alliances with other professionals, then you do have to learn how to be a good team player. In my case, I’ve struggled somewhat in situations where I wasn’t calling all the shots and have found that the more I can bring under my direct control the more comfortable I am. Even so, I still value the opportunities I have to work with other professionals and have found that in most cases, I’ll come away from that process having learned something useful.
As I mentioned at the outset of this discussion, there’s no set path that leads us directly into this business. We all have to find our own way. I happen to be one who believes that the more one reaches beyond his or her comfort zone and gains additional skills and knowledge, greater and greater opportunities will follow, in good times and even in bad.
And, by the way, lately I’ve become more and more interested in outdoor audio/visual systems. Fortunately I think I know a professional or two who just might be able to help!